![]() 11/06/2017 at 11:43 • Filed to: rants | ![]() | ![]() |
Warning: quasi-political/societal rant below the fold.
For some reason my truck decided to start collecting water in the driver’s door every time it rained. I looked pretty hard and couldn’t see where there was a drain clogged, although there kind of has to be, because I’ve had the truck for a year and a half; this only started happening about six weeks ago. So I finally said f-this and drilled a 3/16" hole. “FIXED THE TRUCK DOOR!” I called out, in Chevy Chase / Christmas Vacation fashion.
On a totally unrelated note, I tend to stay off social media, news, and technology in general over the weekends. Everyone says, “your kids are only small once, enjoy them while you can, etc.” so I really do try to focus on them when I’m not doing the necessary chores, or whatever else the weekend throws at me. Weekends are about family for me.
So today I came into work, checked the news, and almost shut off my computer and walked out of work. I mean, I know that
yet another mass shooting
is just par-for-the-f**king course at this point, and I really should not be surprised. Nor should I be any more upset about this one than the last (big) one that killed twice as many and injured way more.
I guess as a parent, when I think about my kids and how I try to keep them from getting a splinter by telling them to wear shoes on the deck; then I hear about this stuff happening at such a huge variety of places... I just lose hope that
everything will be okay
. I just cannot grasp how this country got to where it is, with citizens shooting fellow citizens at such an alarming rate, and not always for
any reason at all.
I think, “what is preventing someone from going to
preschool, today, and shooting everyone. Why wouldn’t I think that could happen, even in my sleepy New England town?” Because it could happen.
I want to go pick them up from school and go live in the mountains somewhere in Canada. Or Switzerland. Or any other place with less gun violence, like Afghanistan. I don’t even have time in my day to process how I feel about this egregious pattern of nonsensical violence, and the repetitive dialogue but
complete lack of real action
that follows every damn time. One could even argue that we are way too late in calling for sensible gun control. Not that we shouldn’t do it, but it just seems like we’re so far down the road at this point that real change will take generations. You know what doesn’t help? Having a President who says things like, “...maybe the 2nd amendment people could do something...” like, is that promoting gun-related violence? I’m not positive, but it definitely doesn’t sound like advocacy for the safety of all citizens.
Those people who keep telling me to enjoy my kids while they’re young, I don’t think it’s just because teenagers are eternally difficult. I think it’s because they know I’ll never sleep at night as well as I once did, thinking about my kids out there in the world - specifically, a world where they just might get gunned down at any time for no reason. Once they leave the house, I can’t do anything to protect them, and I hope they’ll be able to make safe, reasonable decisions on their own. That I can help them with, and I consider it my most important job as a parent.
I’m comfortable with reasonable risks. I ski and mountain bike, I could hit a tree one day and die. I drive on public roads with all the other crazies. If they want to play sports, or drive cars, or basically exist out there, they just might get struck by lightning (so to speak) and that’s life. But this kind of threat isn’t something we should be dealing with. It just isn’t. Maybe my kids will decide to move to
literally any other developed country on Earth
where gun violence is a small fraction of what it is here.
My wife was home on maternity leave with our first kid when Sandy Hook was in the news, and she was a wreck. Hormones, plus new responsibility of another human life, it was a lot. I empathized with her but didn’t have the same depth of feelings; but now every one of these incidents hits me a little harder as I have more and more of my life invested in my kids. Maybe that’s a weird way to explain it, but that’s how it feels. I thought at the time,
for sure
, Sandy Hook would be THE incident that literally every human being could get behind as something we absolutely, unconditionally, must never endure again as a society.
Surely, meaningful legislation will follow.
But no. Not really.
I don’t blame Republicans, or Democrats, or the NRA; it’s a larger issue, but the root problem isn’t that complicated. We’re all too busy with the minutiae of daily life to get behind any one cause to the point that it will precipitate substantive change. If we approached other problems like this, nothing would ever get done.
Oh my god I have to do laundry, cook dinner, feed the pets, mow the lawn, clean the house, change my oil, and do my taxes, how will it ever be done?
One thing at a time, that’s how. Prioritizing. So why can’t we take steps to end this? If one of those issues was
people keep coming to my house and trying to shoot me
, well I think I might address that before the laundry.
Just to end on a
lighter note, the Onion (re)published this headline after the weekend’s shooting. While I don’t condone the blatant recycling of a headline (albeit their own), it’s spot-on satire:
!!!error: Indecipherable SUB-paragraph formatting!!!
WTF people. If you’re still reading, thanks for letting me vent. I feel better having written some of this down, so that’s something, I guess.
![]() 11/06/2017 at 11:53 |
Imagine if we had social media during the Cold War O_O
As for “surly meaningful legislation will follow,” no American politician is running on a platform to repeal the 2nd amendment, so you are right.
![]() 11/06/2017 at 11:57 |
Meaningful action on guns would do two things. Single-issue right-wing gun owners would be angered by their representatives and elect different ones at the primary level. Therefore the right-wing digs in heavily to preserve this group as it also does not seem to turn-off their pro-life single-issue voters, or the myriad other single-issue voters.
Next, the Left uses this as a way to ensure their single-issue voters for expanded gun restrictions stay loyal by appearing to fight for this. Keep in mind, if sweeping gun regulations were to happen, these single-issue voters are now free-agents as well.
Politicians don’t like free-agents. They want buckets of reliable voters.
The problem is the public, then, that we do not force the hand strongly enough to take it out of a compartmentalized voting-bloc and turn it into an universal demand.
That’s my cynicism on all of this.
Put gay marriage, abortion rights, healthcare, and tort reform in the same category and the argument from me will sound similar. We don’t have an acceptable solution because the last thing the entrenched politicians want are people satisfied with the solution.
![]() 11/06/2017 at 12:00 |
On Saturday night, hours before this shooting, my wife and I (over a couple drinks or ten) had already seriously gotten into a discussion about moving somewhere else. I’m more in the camp of “I can’t puss out, I need to help effect some change!” But at the same time, her immediate desire to live in peace with our 2 kids is starting to outweigh the need for material prosperity (which America still has in spades).
In the meantime, I’m writing to my Senator AND the two fighting for Jeff Sessions’s spot to express my support for the 2nd Amendment, but my absolute disgust over how easy it seems to be for everyone to buy a gun.
I’m starting to think a hefty tax might help. If you look at drug habits, they correlate strongly to cost. That’s why opiates are such a problem today — most are acquired for nearly free via Rx plans.
For lack of any real plan, how about a 200% tax on (legal) guns until we figure something better out? We already do this for things like suppressors, why not expand it? That would also drive the black market price up in turn. At least until someone does something more fair and sustainable. IMHO, the gun lobby should have zero clout at this point in time.
Further, how about a voluntary media blackout on ALL coverage of the shooters’ names and life details. Stop creating a publicity market for notoriety. It might help stem just a few of these situations.
![]() 11/06/2017 at 12:09 |
owning a Gun ain’t a right, it’s a privilege just like driving a car is.
why is it easier to buy a gun than get a license??
unless all states change gun laws, it won’t change anything.
![]() 11/06/2017 at 12:31 |
One could even argue that we are way too late in calling for sensible gun control
There’s why we have an issue. Sensible is subjective. A word used by some to paint the opposing side as “the crazy ones”.
Sensible? Yes, citizens owning a M134a minigun (yes, it’s legal) is not a good idea.
Sensible? Yes, waiting periods and federal background checks are a good thing.
Sensible? Why is a bayonet lug illegal? These two rifles fire the same cartridge, why is one legal and the other not?
Sensible? Why is it illegal for me to stop for gas on the way to the range, with a bolt action rifle in one locked case and the ammunition in a separate, locked safe?
I’m setting my bar super low. SUPER low.
I don’t want any new laws. Not yet. I want what’s already in place to get fixed and work as intended. That means updating FBI and other databases with correct information. That means dragging shop owners that don’t file 4473s into federal prison. That means MANDATORY MENTAL HEALTH RECORD UPDATING. That means actually spending the money (yes, it’s a money issue) to fund existing gun control measures rather than pass new laws that don’t matter since they won’t be properly enforced.
![]() 11/06/2017 at 13:01 |
The problem is the public, then, that we do not force the hand strongly enough to take it out of a compartmentalized voting-bloc and turn it into an universal demand.
This is what baffles me.
People die in car crashes -> we make cars safer.
People die in hurricanes -> we make building codes stronger and force more evacuations.
People die from cancer -> we do research and find new treatments.
People die from gun violence -> ???
Other countries have long ago figured this out.
![]() 11/06/2017 at 13:12 |
I’m not saying I’m not baffled by it.
Although our founding fathers didn’t write constitutional amendments about an ability to have and bear cars not being infringed upon.
I have no problem with super-aggressive background checks that would be a deterrent to many desiring guns, due to cost and time, but that’s me.
![]() 11/06/2017 at 13:18 |
I cannot think of an analogy where people don’t take meaningful action. Even cars, another hallmark of ‘Murican Freedom, are being more regulated, made safer all the time, and harder to get a license for, because people get hurt by unsafe cars and bad drivers. No one is running for office on a platform to take cars away from us, even if they slowly become automated... but it seems like if these issues were on parallel paths, we’d all be driving Mad-Max-Mobiles, making ourselves only marginally safer while posing ever-greater threats to those around us.
![]() 11/06/2017 at 13:20 |
Pretty much every general aviation accident is an analogy for not taking meaningful action after an incident.
![]() 11/06/2017 at 13:24 |
Good point!
![]() 11/06/2017 at 19:50 |
This has been my mindset for about 17 years because every day I wake up and just have no words:
![]() 11/06/2017 at 20:20 |
Seems about right. This is like, high school drama at the national level. If people just actually talked to each other, they’d be fine. But this “other side is the worst” thing just gets us nowhere good.
![]() 11/08/2017 at 11:43 |
Because the conservative-controlled media has changed the conversation from “Maybe we should make it harder for people who shouldn’t buy firearms to get them,” to “LIB’RULS WANNA TAKE AWAY YOUR GUNS! AND GIVE ‘EM TO CRACK DEALERS AND WELFARE MOMS!”
It makes a real debate impossible.

**Request**
One line further on contains "O=C(O)C1=C[C@@H](Oc2ccccc2)C1". Quote it in full.

**Material**
/*
**Computed enthalpies of isomers of C11H10O3 (gas phase, 298.15 K, from a machine-learned potential, ±0.03 eV)**

isomer                              enthalpy above the lowest of these (eV)
C#CCC(=O)O[C@@H](C=C)c1ccco1        3.756
COC(=O)[C@@H]1C=C1Oc1ccccc1         3.548
CC(=O)OC1=C[C@@H]1Oc1ccccc1         3.458
C#CC[C@@H]1COC(=O)[C@H]1c1ccco1     2.912
O=C(O)CC1=C[C@@H]1Oc1ccccc1         2.869
COc1ccc(C2=C[C@@H]2C(=O)O)cc1       2.788
O=C(O)C1=C[C@@H](Oc2ccccc2)C1       2.050
O=C(O)[C@@H]1C=C(Oc2ccccc2)C1       1.948
O=C(O)[C@H]1C=C[C@@H](c2ccco2)C=C1  1.785
C=C(/C=C/Oc1ccccc1)C(=O)O           1.603
Cc1ccc([C@@H]2CC(=O)OC2=O)cc1       0.004
O=C1C[C@@H](Cc2ccccc2)C(=O)O1       0.000
*/

**Reply**
O=C(O)C1=C[C@@H](Oc2ccccc2)C1       2.050